View Full Version : Business Plan Help Please

03-30-2015, 11:36 AM
Hi all!

I will try to keep this short. I recently found a property for sale where I would like to open a business. The property has been used for this type of business since 1970 under a few different owners. It doesn't appear as if the business itself is for sale, just the property. In all reality I will not be able to get financing as I don't have the credit or down payment I would need to get a business loan and the amount of money I need is too high to borrow it from friends and family. I don't think it would be right to start up a go fund me account for this....though there would be a charitable aspect to a part of the business.

Anyway...I have starting working on a business plan and I have a few questions. First, my plan for this property and a plan for starting this type of business from the ground up will be very different. I need about 250,000 to buy this property and get the things I need to get started. The cost to build from scratch would be much higher. Should I write 2? I guess I could modify the first one once this property sells and I know for sure that I've run out of time to get the funds.

I can't seem to figure out how to calculate operational costs. Would it be inappropriate for me to ask the current owners? They aren't selling the business like I said, just the facilities. Same with revenue. I know the going rate for the service, but how can I know how much business I will get?

Lastly, seeing the property in person will be very helpful for writing my plan. I've seen pictures, but I need to know about electric and water sources and the specifics of each building in order to develop a plan for what services I want to offer and how I want to expand in the future. I also need to know if any repair or construction would have to occur. Would it be horrible of me to ask to be shown the property even though I don't have a source of funds to buy it?

Thanks for any help you can offer.

04-27-2015, 12:18 AM
Hi all!

I will try to keep this short. I recently found a property for sale where I would like to open a business. The property has been used for this type of business since 1970 under a few different owners. It doesn't appear as if the business itself is for sale, just the property. In all reality I will not be able to get financing as I don't have the credit or down payment I would need to get a business loan and the amount of money I need is too high to borrow it from friends and family. I don't think it would be right to start up a go fund me account for this....though there would be a charitable aspect to a part of the business.

Anyway...I have starting working on a business plan and I have a few questions. First, my plan for this property and a plan for starting this type of business from the ground up will be very different. I need about 250,000 to buy this property and get the things I need to get started. The cost to build from scratch would be much higher. Should I write 2? I guess I could modify the first one once this property sells and I know for sure that I've run out of time to get the funds.

I can't seem to figure out how to calculate operational costs. Would it be inappropriate for me to ask the current owners? They aren't selling the business like I said, just the facilities. Same with revenue. I know the going rate for the service, but how can I know how much business I will get?

Lastly, seeing the property in person will be very helpful for writing my plan. I've seen pictures, but I need to know about electric and water sources and the specifics of each building in order to develop a plan for what services I want to offer and how I want to expand in the future. I also need to know if any repair or construction would have to occur. Would it be horrible of me to ask to be shown the property even though I don't have a source of funds to buy it?

Thanks for any help you can offer.

## Vibrations (computed, gas phase, harmonic)

### CO[C@@H]1COC[C@H](C(F)(F)C(=O)OCO)C[C@@H]1S(C)(=O)=O, C11H18F2O7S

Vibrational wavenumbers, cm⁻¹: 22, 30, 38, 47, 61, 81, 93, 116, 126, 148, 166, 180, 199, 205, 219, 228, 233, 239, 263, 291, 306, 315, 326, 337, 366, 372, 402, 452, 479, 506, 524, 526, 558, 568, 597, 601, 687, 743, 755, 796, 832, 842, 865, 897, 912, 944, 952, 977, 979, 1001, 1030, 1054, 1059, 1083, 1111, 1121, 1142, 1148, 1156, 1168, 1178, 1185, 1207, 1221, 1243, 1253, 1284, 1300, 1307, 1328, 1329, 1344, 1350, 1358, 1365, 1376, 1384, 1389, 1401, 1418, 1426, 1439, 1452, 1467, 1468, 1482, 1498, 1500, 1505, 1514, 1525, 1527, 1791, 3002, 3011, 3022, 3033, 3034, 3058, 3064, 3068, 3079, 3083, 3095, 3116, 3117, 3142, 3166, 3190, 3205, 3804
Zero-point energy: 8.405 eV
Entropy at 298.15 K (vibrations below 60 cm^-1 counted as 60): 641.6 J/(mol K)
Rotational constants (GHz): 0.400, 0.211, 0.155

### CO[C@@H]1COC[C@H]1Nc1cccc2nccnc12, C13H15N3O2

Vibrational wavenumbers, cm⁻¹: 28, 45, 53, 99, 116, 128, 177, 184, 209, 218, 277, 288, 307, 365, 435, 440, 454, 474, 510, 529, 570, 589, 596, 643, 674, 708, 749, 765, 806, 832, 842, 870, 874, 887, 916, 945, 952, 975, 983, 986, 996, 1037, 1074, 1086, 1097, 1108, 1129, 1157, 1165, 1184, 1200, 1218, 1224, 1232, 1244, 1271, 1278, 1297, 1314, 1342, 1350, 1357, 1383, 1396, 1404, 1416, 1442, 1481, 1485, 1502, 1508, 1516, 1519, 1520, 1562, 1600, 1629, 1654, 3002, 3029, 3034, 3050, 3060, 3091, 3122, 3133, 3142, 3167, 3184, 3186, 3209, 3219, 3563
Zero-point energy: 7.381 eV
Entropy at 298.15 K (vibrations below 60 cm^-1 counted as 60): 514.6 J/(mol K)
Rotational constants (GHz): 0.789, 0.276, 0.222

### CO[C@@H]1COCC[C@@H](N(C)C)C1, C9H19NO2

Vibrational wavenumbers, cm⁻¹: 55, 68, 111, 150, 173, 214, 239, 252, 255, 268, 276, 297, 322, 368, 415, 420, 449, 493, 530, 570, 708, 795, 854, 866, 870, 915, 948, 983, 1040, 1046, 1069, 1077, 1105, 1119, 1133, 1145, 1151, 1175, 1188, 1191, 1220, 1236, 1240, 1272, 1304, 1314, 1325, 1334, 1367, 1371, 1386, 1404, 1416, 1418, 1424, 1444, 1470, 1476, 1481, 1489, 1492, 1495, 1504, 1506, 1512, 1514, 1523, 1527, 2952, 2961, 2974, 2997, 3017, 3023, 3031, 3043, 3049, 3057, 3066, 3075, 3081, 3088, 3094, 3102, 3113, 3129, 3134
Zero-point energy: 7.672 eV
Entropy at 298.15 K (vibrations below 60 cm^-1 counted as 60): 461.8 J/(mol K)
Rotational constants (GHz): 1.237, 0.721, 0.567

### CO[C@@H]1COCC[C@H](N(C)C)C1, C9H19NO2

Vibrational wavenumbers, cm⁻¹: 62, 79, 111, 125, 151, 196, 210, 251, 253, 261, 297, 304, 347, 360, 409, 446, 461, 466, 512, 565, 586, 833, 844, 856, 905, 930, 956, 1006, 1032, 1061, 1067, 1080, 1116, 1123, 1135, 1151, 1162, 1176, 1186, 1193, 1212, 1229, 1239, 1280, 1299, 1302, 1316, 1326, 1362, 1371, 1393, 1399, 1408, 1418, 1429, 1445, 1472, 1475, 1481, 1484, 1492, 1503, 1505, 1506, 1513, 1515, 1516, 1525, 2941, 2960, 2966, 2998, 3001, 3004, 3010, 3043, 3046, 3054, 3068, 3079, 3082, 3094, 3096, 3109, 3116, 3132, 3138
Zero-point energy: 7.663 eV
Entropy at 298.15 K (vibrations below 60 cm^-1 counted as 60): 465.3 J/(mol K)
Rotational constants (GHz): 1.098, 0.730, 0.499

### CO[C@@H]1COCC[C@@H](O)C1, C7H14O3
-- end --

Well, since it has been used multiple times, one thing you might want to do some research on is why these past businesses failed.

No, GoFundMe is not an option for this. To be honest, businesses using GoFundMe now-a-days just looks odd since every campaign seems to be personal.

You might also want to start saving some money since bank loans aren't an option, or seeking angel investors. Unless you have that, you won't be able to start your business.

04-27-2015, 07:47 AM
In all reality I will not be able to get financing as I don't have the credit or down payment I would need to get a business loan and the amount of money I need is too high to borrow it from friends and family.If you can't get your personal finances in order enough to put up the down payment or to get friends/family to invest in you, no reason someone who didn't know you would invest in your idea.

Start with putting yourself in position so that you don't need to get others to invest.

Computed reaction enthalpies from bond strengths (isolated molecules, 298.15 K, bond dissociation enthalpies in kJ/mol, machine-learned potential, ±2 kJ/mol):

O=C(O)CC(=O)OCCl + [H][H] -> COC(=O)CC(=O)O + Cl: ΔH -71 kJ/mol
  broken: C-Cl in O=C(O)CC(=O)OCCl 346, H-H in [H][H] 435
  formed: C-H in COC(=O)CC(=O)O 421, Cl-H in Cl 431

C#CCC(=O)CCc1ccccc1 + Br -> C#CCC(=O)CBr + Cc1ccccc1: ΔH 31 kJ/mol
  broken: C-C in C#CCC(=O)CCc1ccccc1 301, Br-H in Br 365
  formed: C-Br in C#CCC(=O)CBr 260, C-H in Cc1ccccc1 375

C#CC(N)C(=O)OCCN + [H][H] -> CN + C#CC(N)C(=O)OC: ΔH -20 kJ/mol
  broken: C-C in C#CC(N)C(=O)OCCN 351, H-H in [H][H] 435
  formed: C-H in CN 388, C-H in C#CC(N)C(=O)OC 418

C#Cc1csc(Cl)n1 + N -> Nc1csc(Cl)n1 + C#C: ΔH 29 kJ/mol
  broken: C-C in C#Cc1csc(Cl)n1 587, N-H in N 449
  formed: C-N in Nc1csc(Cl)n1 450, C-H in C#C 557

COC(=O)c1cccc(NC(=O)CO)c1 + S -> COC(=O)S + O=C(CO)Nc1ccccc1: ΔH 29 kJ/mol
  broken: C-C in COC(=O)c1cccc(NC(=O)CO)c1 452, S-H in S 380
  formed: C-S in COC(=O)S 332, C-H in O=C(CO)Nc1ccccc1 471

04-27-2015, 01:18 PM
Strike one: You don't have any capital.
Strike two: You don't know enough about the business to estimate operational costs.

There's a certain evasiveness to your question...as if you don't want to give away too much. Business is almost never about secrecy and almost always about operations. I don't care who has my idea, as long as I can execute it better than they do.

Why not approach the current business and talk to them?

Harold Mansfield
04-27-2015, 01:28 PM
...but how can I know how much business I will get?

I know this is but one line of your entire questions, but I feel it's a very...maybe the most important one.

/*
Electron affinities of radicals (calculated, isolated molecules, 298.15 K, ±3 kJ/mol)

radical,anion,electron affinity (kJ/mol)
CNC(C)(C)c1c(Cl)oc([N+](=O)[O-])c1[NH],CNC(C)(C)c1c(Cl)oc([N+](=O)[O-])c1[NH-],292


A relaxed molecule: calculated positions (bohr); atoms in no particular order

Positions:
O1 -0.370 4.384 3.732
C2 3.140 -0.820 1.229
N3 -0.501 1.176 0.767
H4 0.554 -1.196 -6.251
C5 -2.860 -3.432 -4.895
C6 -2.596 -3.762 -2.011
H7 2.879 6.225 4.896
C8 0.938 -0.816 -0.132
H9 1.475 4.187 7.175
H10 1.472 -3.911 -2.536
H11 4.486 1.729 4.363
H12 -2.677 -5.658 -1.219
H13 -3.932 -2.562 -0.998
C14 0.776 2.383 2.647
C15 3.061 1.216 3.011
H16 -2.147 -5.080 -5.899
C17 0.034 -2.477 -2.190
H18 -0.016 7.095 6.376
H19 -1.702 0.516 -4.465
H20 4.662 -2.148 0.981
H21 -4.709 -2.938 -5.645
C22 -0.839 -1.336 -4.747
H23 -2.220 1.695 0.160
C24 1.094 5.529 5.658

SMILES: COc1ccc(C2CCC2)[nH]1


# Computed bonds broken and formed (gas phase, 298.15 K, bond dissociation enthalpies in kJ/mol, machine-learned potential, ±2 kJ/mol)

CC#CCNC(=O)CF + methane, C → CCNC(=O)CF + propyne, C#CC: ΔH 13.9 kJ/mol
  broken: C-C in CC#CCNC(=O)CF 484.9, C-H in methane, C 438.0
  formed: C-C in CCNC(=O)CF 350.9, C-H in propyne, C#CC 558.1

O=CC1CCCC1C=O + methane, C → CC(=O)C1CCCC1C=O + hydrogen, [H][H]: ΔH 21.4 kJ/mol
  broken: C-H in O=CC1CCCC1C=O 375.7, C-H in methane, C 438.0
  formed: C-C in CC(=O)C1CCCC1C=O 356.9, H-H in hydrogen, [H][H] 435.4

C#Cc1occc1Cc1ccccc1 + hydrogen, [H][H] → 2-ethynylfuran, C#Cc1ccco1 + toluene, Cc1ccccc1: ΔH -27.0 kJ/mol
  broken: C-C in C#Cc1occc1Cc1ccccc1 416.6, H-H in hydrogen, [H][H] 435.4
  formed: C-H in 2-ethynylfuran, C#Cc1ccco1 504.3, C-H in toluene, Cc1ccccc1 374.7
*/
-- end --

You can't know how much business you will get. Without a plan, you will get nothing. Just opening the doors with no real marketing or advertising plan means you will be closing the doors very soon and probably with a lot of debt.

So when you're creating your business plan it's important to not just list what you hope to bring in ( anyone can pull numbers out of the sky), but how you plan on achieving those numbers.

FYI, "Word of mouth" and "Social Media" aren't plans. It's hope.

04-27-2015, 06:46 PM
So are you looking at buying a building with a corporate tenant or an empty building? You need to answer this question before doing anything else.